**Material**
'''
Computed interaction energies (isolated molecules, molecules kept rigid in the shapes that they have in contact, zero with the same shapes far apart, machine-learned potential, ±0.4 kJ/mol)

NCC(F)F and OC=O, N···H

distance (Å): interaction energy (kJ/mol)
1.35: -16
1.55: -47
1.75: -54
1.95: -51
2.15: -43
2.45: -32
2.75: -23
3.25: -13
3.75: -8
4.75: -3
5.75: -1
7.75: 0

CC#CCO and CN, H···N

1.49: -15
1.69: -36
1.89: -40
2.09: -38
2.29: -33
2.59: -24
2.89: -18
3.39: -10
3.89: -6
4.89: -2
5.89: -1
7.89: 0

OC(O)CCF and CNC(C)=O, H···O

1.40: -17
1.60: -40
1.80: -45
2.00: -42
2.20: -37
2.50: -29
2.80: -21
3.30: -13
3.80: -9
4.80: -4
5.80: -2
7.80: -1

CC and O=C=O, C···C

3.00: -1
3.20: -4
3.40: -5
3.60: -5
3.80: -4
4.10: -3
4.40: -2
4.90: -1
5.40: -1
6.40: 0
7.40: 0
9.40: 0

CSC(=O)CO and OC=O, O···H

1.33: -20
1.53: -56
1.73: -64
1.93: -60
2.13: -52
2.43: -38
2.73: -28
3.23: -16
3.73: -9
4.73: -4
5.73: -2
7.73: -1

OC/C=C/CO and C=O, H···O

1.56: -15
1.76: -31
1.96: -35
2.16: -33
2.36: -29
2.66: -23
2.96: -18
3.46: -11
3.96: -7
4.96: -2
5.96: -1
7.96: 0
'''

**Request**
Give each line before this that contains "they".

**Reply**
Computed interaction energies (isolated molecules, molecules kept rigid in the shapes that they have in contact, zero with the same shapes far apart, machine-learned potential, ±0.4 kJ/mol)

Numbers 12:2 MEANING

Numbers 12:2
(2) Hath the Lord indeed spoken only by Moses?--There is probably a reference in these words to the facts related in Exodus 4:10-16, where Moses speaks of his own slowness of speech (Numbers 12:10), and where it is said of Aaron, "And he shall be thy spokesman unto the people" (Numbers 12:16). Miriam also is spoken of in Exodus 15:20 as "the prophetess." "Such is the depravity of human nature," writes Calvin, "that they not only abuse the gifts of God towards the brother whom they despise, but by an ungodly and sacrilegious glorification extol the gifts themselves in such a manner as to hide the Author of the gifts."

Verse 2. - And they said, Hath the Lord indeed spoken only by Moses? hath he not spoken also by us? This is evidently not the "speaking against Moses" mentioned in the previous verse, for that is distinctly said to have been on the score of Moses' marriage. This is their justification of themselves for daring to dispute his judgment and arraign his proceedings; a thing which clearly required justification. Moses himself, or more likely others for him, had remonstrated with them on the language they were using. They retorted that Moses had no monopoly of Divine communications; Aaron also received the revelation of God by Urim and Thummim, and Miriam was a prophetess. They were acknowledged in a general sense as sharing with him the leadership of Israel (see Micah 6:4); upon this they meant to found a claim to coordinate authority. They would have had perhaps all matters settled in a family council in which they should have had an equal voice. It was hard for them both to forget that Moses was only their younger brother: for Miriam that she had saved his life as an infant; for Aaron that he had been as prominent as Moses in the original commission from God to the people. And the Lord heard it. In one sense he hears everything; in another sense there are many things which he does not choose to hear, because he does not wish to take judicial notice of them. Thus he had not "heard" the passionate complaints of Moses himself a short time before, because his will was then to pardon, not to punish (cf. Isaiah 42:19; Malachi 3:16).

12:1-9 The patience of Moses was tried in his own family, as well as by the people. The pretence was, that he had married a foreign wife; but probably their pride was hurt, and their envy stirred up, by his superior authority. Opposition from our near relations, and from religious friends, is most painful. But this is to be looked for, and it will be well if in such circumstances we can preserve the gentleness and meekness of Moses. Moses was thus fitted to the work he was called to. God not only cleared Moses, but praised him. Moses had the spirit of prophecy in a way which set him far above all other prophets; yet he that is least in the kingdom of heaven, is greater than he; and our Lord Jesus infinitely excels him, Heb 3:1. Let Miriam and Aaron consider whom it was they insulted. We have reason to be afraid of saying or doing any thing against the servants of God. And those are presumptuous indeed who are not afraid to speak evil of dignities, 2Pe 2:10. The removal of God's presence is the surest and saddest token of God's displeasure. Woe to us, if he depart! he never departs, till by sin and folly we drive him from us.And they said, hath the Lord, indeed spoken only by Moses?.... They own he had spoken by him; this was so notorious that it could not be denied:

hath he not spoken also by us? are we not prophets as well as he? the Lord spake to Aaron while he was in Egypt, and had made him a good spokesman in his name, and bore this testimony of him, that he could speak well, and Miriam is expressly called a prophetess, Exodus 4:14 Exodus 15:20; and this being the case, they stomached it that they should have no concern in the choice and appointment of the seventy elders:

and the Lord heard it; for perhaps this was said secretly between themselves; but God, that sees, and hears, and knows all things, took notice of what was spoken by them, and resented it; for it was ultimately against himself, who had ordered Moses to do what he did.

Courtesy of Open Bible